Data:
'''
Relaxed crystal structures (calculated, ±1.2 kcal/mol per atom)

Mg5Hg
Space group R32 (No. 155), 18 atoms in the conventional cell
Cell: a = 5.383 Å, c = 15.363 Å
Mg ×9 at 0.3388 0.0000 0.0000; neighbours 10 Mg at 3.08–3.16 Å, 2 Hg at 3.12 Å
Mg ×6 at 0.0000 0.0000 0.8331; neighbours 3 Hg at 3.11 Å, 9 Mg at 3.11–3.15 Å
Hg ×3 at 0.6667 0.3333 0.8333; neighbours 12 Mg at 3.11 Å
Volume 128.6 Å³ per formula unit, formation energy -13 kcal/mol
Same arrangement of atoms: Mg5Y, Mg5Sn, Mg5Ti, Mg5Zn

Mg3Hg
Space group R32 (No. 155), 72 atoms in the conventional cell
Cell: a = 8.244 Å, c = 26.105 Å
Mg ×18 at 0.3607 0.9628 0.7228; neighbours 3 Hg at 2.78–3.10 Å, 8 Mg at 2.96–3.35 Å
Mg ×6 at 0.0000 0.0000 0.8633; neighbours 3 Hg at 2.90 Å, 9 Mg at 3.11–3.25 Å
Mg ×18 at 0.2573 0.2501 0.7753; neighbours 3 Hg at 2.85–3.03 Å, 8 Mg at 2.98–3.34 Å
Mg ×6 at 0.6667 0.3333 0.7776; neighbours 8 Mg at 2.91–3.19 Å, 3 Hg at 3.03 Å
Mg ×6 at 0.0000 0.0000 0.6778; neighbours 3 Hg at 2.78 Å, 10 Mg at 3.19–3.35 Å
Hg ×9 at 0.9886 0.3333 0.8333; neighbours 10 Mg at 2.85–3.03 Å
Hg ×9 at 0.6634 0.9967 0.6667; neighbours 8 Mg at 2.78–3.10 Å
Volume 85.4 Å³ per formula unit, formation energy -15 kcal/mol
'''

Task:
Write out the material above again, unchanged.

Answer:
Relaxed crystal structures (calculated, ±1.2 kcal/mol per atom)

Mg5Hg
Space group R32 (No. 155), 18 atoms in the conventional cell
Cell: a = 5.383 Å, c = 15.363 Å
Mg ×9 at 0.3388 0.0000 0.0000; neighbours 10 Mg at 3.08–3.16 Å, 2 Hg at 3.12 Å
Mg ×6 at 0.0000 0.0000 0.8331; neighbours 3 Hg at 3.11 Å, 9 Mg at 3.11–3.15 Å
Hg ×3 at 0.6667 0.3333 0.8333; neighbours 12 Mg at 3.11 Å
Volume 128.6 Å³ per formula unit, formation energy -13 kcal/mol
Same arrangement of atoms: Mg5Y, Mg5Sn, Mg5Ti, Mg5Zn

Mg3Hg
Space group R32 (No. 155), 72 atoms in the conventional cell
Cell: a = 8.244 Å, c = 26.105 Å
Mg ×18 at 0.3607 0.9628 0.7228; neighbours 3 Hg at 2.78–3.10 Å, 8 Mg at 2.96–3.35 Å
Mg ×6 at 0.0000 0.0000 0.8633; neighbours 3 Hg at 2.90 Å, 9 Mg at 3.11–3.25 Å
Mg ×18 at 0.2573 0.2501 0.7753; neighbours 3 Hg at 2.85–3.03 Å, 8 Mg at 2.98–3.34 Å
Mg ×6 at 0.6667 0.3333 0.7776; neighbours 8 Mg at 2.91–3.19 Å, 3 Hg at 3.03 Å
Mg ×6 at 0.0000 0.0000 0.6778; neighbours 3 Hg at 2.78 Å, 10 Mg at 3.19–3.35 Å
Hg ×9 at 0.9886 0.3333 0.8333; neighbours 10 Mg at 2.85–3.03 Å
Hg ×9 at 0.6634 0.9967 0.6667; neighbours 8 Mg at 2.78–3.10 Å
Volume 85.4 Å³ per formula unit, formation energy -15 kcal/mol